Task #54948
closedEpic #58282: Workspaces Workpackage #2
Story #58284: Bug fixes & Behaviour
swap workspace won't reset t3ver_wsid
This is an followup problem to #37065 and change set a81a5816cf94ed873978d85dad25f6a3b7823b74. This patch introduced an new check to the t3ver_wsid (line 1102). But this field is not always set to the right workspace.
For example if you create new content in the workspace and the choose the mass action "swap", TYPO3 will not set the t3ver_wsid to 0. See attached screenshots for the db status.
The result is: In live version everything looks good, but all the swapped content disappears in the workspace preview.
Updated by Oliver Hader almost 11 years ago
- Status changed from New to Needs Feedback
Thanks for your report. However, the change you mentioned (frontend preview) does not seem to be related to the problem of not setting/modifying "t3ver_wsid" in the backend.
Besides that, the records in the screenshots you provided do not look like having been processed at all with a swap/publish command in the backend.
I've been working on functional test cases the last few weeks for workspaces - thus, your scenario could be part of those tests as well - especially the edge cases are interesting here.
So, can you please give some more information what you did and maybe which warning/errors have been shown (see Admin Log in the backend as well).
Does the problem occur only in TYPO3 4.5 or can you reproduce that in the current master (TYPO3 6.2 LTS development) as well?
Thanks in advance for your feedback!
Updated by Oliver Hader almost 11 years ago
Short reminder on this feedback request. Thanks in advance!
Updated by Michael Voehringer over 10 years ago
- File v6.2.3-before.png v6.2.3-before.png added
- File v6.2.3-after-swap.png v6.2.3-after-swap.png added
Hi Oliver,
i now tested this issue on an clean (Intropackage) 4.5.34 and on the latest 6.2.3 and still can reproduce this error. I found this issue because we use the "Swap content" of the workspace module a lot and after updating to an T3 Version which includes change set a81a5816cf94ed873978d85dad25f6a3b7823b74 a lot of duplicate Content-Element appeared in the frontend. In the change T3 introduce an an new condition which checks the t3ver_wsid.
Here is what i did:
1.) Install T3
2.) Create workspace
3.) Create new page in the workspace 
4.) Go to the Workspace module and choose "Mass action"->SWAP.
5.) after you swap the versions in the DB the t3ver_wsid is still 1 
Please let me know if i can help you with this issue.
Updated by Oliver Hader over 10 years ago
- Parent task changed from #54853 to #58284
Updated by Oliver Hader over 10 years ago
Alright & thanks, I moved the issue to the current workpackage and will have a look soon (with some functional tests for that scenario)
Updated by Oliver Hader over 10 years ago
- TYPO3 Version changed from 4.5 to 6.2
By looking to the SQL data, it looks correct since "swapping" just switches live versions with workspace versions. For the "publish" task (one-way) the t3ver_* fields are cleared...
However, the "swap" action is still missing in the functional test cases, there's currently only "modify", "publish" (single record) and "publishAll" (whole workspace)
Updated by Michael Voehringer over 10 years ago
Hi Oliver,
ok, if the SQL data is correct then there must be an bug in the SQL-query. If you can have a look at the changeset form ticket #37065 ( https://forge.typo3.org/projects/typo3cms-core/repository/revisions/a81a5816cf94ed873978d85dad25f6a3b7823b74/diff/typo3/sysext/frontend/Classes/Page/PageRepository.php) on line 878 -880 there where an new condition added which filters out the swapped records when you are in an workspace.
Maybe we should change the title of this bug?
Updated by Alexander Opitz about 10 years ago
- Status changed from Needs Feedback to New
Updated by Oliver Hader over 9 years ago
- Assignee set to Oliver Hader
- Target version changed from 7.5 to 7 LTS
- Complexity set to medium
Updated by Riccardo De Contardi almost 5 years ago
- Status changed from New to Needs Feedback
is the issue still reproducible on version 10.x? I tried the following test on 10.4.0-dev:
- a workspace "draft" (mine has ID=1)
-- simulation data --
____________
# Relaxed crystal structures (calculated, ±0.03 eV per atom)

### Li7Mn5O12
Space group P-1 (No. 2), 48 atoms in the conventional cell
Cell: a = 4.988 Å, b = 8.792 Å, c = 9.894 Å, α = 103.54 °, β = 101.07 °, γ = 91.38 °
Li ×1 at 0.5000 0.5000 0.0000; neighbours 6 O at 1.96–2.36 Å
Li ×1 at 0.0000 0.0000 0.5000; neighbours 6 O at 2.02–2.13 Å
Li ×2 at 0.2517 0.2492 0.7468; neighbours 6 O at 2.07–2.14 Å
Li ×2 at 0.2552 0.2494 0.2464; neighbours 6 O at 2.02–2.16 Å
Li ×2 at 0.5076 0.1683 0.0027; neighbours 6 O at 1.99–2.16 Å
Li ×2 at 0.0021 0.6554 0.4998; neighbours 6 O at 1.98–2.41 Å
Li ×2 at 0.7360 0.4109 0.2466; neighbours 6 O at 2.04–2.33 Å
Li ×2 at 0.2386 0.9111 0.7541; neighbours 6 O at 2.02–2.34 Å
Mn ×1 at 0.5000 0.5000 0.5000; neighbours 6 O at 1.90–1.95 Å, 2 Mn at 2.80 Å
Mn ×1 at 0.0000 0.0000 0.0000; neighbours 6 O at 1.91–1.93 Å, 2 Mn at 2.82 Å
Mn ×2 at 0.9862 0.6704 0.0006; neighbours 6 O at 1.86–2.22 Å
Mn ×2 at 0.5023 0.1688 0.4981; neighbours 6 O at 1.90–2.19 Å
Mn ×2 at 0.2482 0.9232 0.2537; neighbours 6 O at 1.88–1.99 Å, 1 Mn at 2.82 Å
Mn ×2 at 0.7524 0.4245 0.7512; neighbours 6 O at 1.90–2.25 Å, 1 Mn at 2.80 Å
O ×2 at 0.8585 0.1955 0.6230; neighbours 3 Mn at 1.92–2.25 Å, 3 Li at 2.08–2.17 Å
O ×2 at 0.3399 0.7209 0.1393; neighbours 3 Mn at 1.96–1.99 Å, 3 Li at 2.11–2.36 Å
O ×2 at 0.1089 0.4513 0.8716; neighbours 3 Mn at 1.92–2.22 Å, 3 Li at 2.09–2.14 Å
O ×2 at 0.6005 0.9465 0.3701; neighbours 3 Mn at 1.88–2.19 Å, 3 Li at 2.07–2.18 Å
O ×2 at 0.3628 0.3720 0.1128; neighbours 2 Mn at 1.86–2.14 Å, 4 Li at 1.96–2.09 Å
O ×2 at 0.8442 0.8911 0.6298; neighbours 2 Mn at 1.89–1.92 Å, 4 Li at 2.02–2.41 Å
O ×2 at 0.1058 0.1057 0.8686; neighbours 3 Mn at 1.91–2.20 Å, 3 Li at 2.02–2.16 Å
O ×2 at 0.6069 0.6113 0.3739; neighbours 3 Mn at 1.90–2.19 Å, 3 Li at 2.09 Å
O ×2 at 0.3510 0.0302 0.1250; neighbours 2 Mn at 1.89–1.91 Å, 4 Li at 2.12–2.15 Å
O ×2 at 0.8506 0.5366 0.6235; neighbours 2 Mn at 1.90 Å, 4 Li at 2.02–2.19 Å
O ×2 at 0.1049 0.8057 0.8941; neighbours 2 Mn at 1.91 Å, 4 Li at 1.99–2.33 Å
O ×2 at 0.6139 0.3056 0.3931; neighbours 2 Mn at 1.90–1.95 Å, 4 Li at 1.98–2.34 Å
Volume 206.5 Å³ per formula unit, formation energy -52.31 eV per formula unit

---

### LiMn4O8
Space group Cmc2_1 (No. 36), 52 atoms in the conventional cell
Cell: a = 5.693 Å, b = 9.503 Å, c = 9.279 Å
Li ×4 at 0.0000 0.6280 0.5756; neighbours 6 O at 1.83–2.35 Å
Mn ×8 at 0.7506 0.8809 0.3645; neighbours 6 O at 1.88–1.93 Å
Mn ×4 at 0.0000 0.8813 0.6385; neighbours 6 O at 1.88–1.98 Å
Mn ×4 at 0.0000 0.3595 0.6400; neighbours 6 O at 1.88–1.97 Å
O ×4 at 0.0000 0.7769 0.2860; neighbours 3 Mn at 1.88 Å
O ×4 at 0.0000 0.2763 0.2785; neighbours 3 Mn at 1.91–1.98 Å, 1 Li at 2.09 Å
O ×8 at 0.7425 0.9806 0.7137; neighbours 3 Mn at 1.88–1.92 Å, 1 Li at 2.35 Å
O ×4 at 0.0000 0.4712 0.4617; neighbours 1 Li at 1.83 Å, 3 Mn at 1.89–1.97 Å
O ×4 at 0.0000 0.9799 0.4592; neighbours 3 Mn at 1.91 Å
O ×8 at 0.2404 0.7735 0.5415; neighbours 3 Mn at 1.92 Å, 1 Li at 1.97 Å
Volume 125.5 Å³ per formula unit, formation energy -25.26 eV per formula unit

---

### Li5Mn3O8
Space group P2/m (No. 10), 16 atoms in the conventional cell
Cell: a = 5.121 Å, b = 2.862 Å, c = 9.871 Å, β = 90.03 °
Li ×2 at 0.3662 0.0000 0.3032; neighbours 4 O at 1.90–2.01 Å
Li ×2 at 0.1702 0.5000 0.7107; neighbours 4 O at 1.86–1.93 Å
Li ×1 at 0.5000 0.5000 0.5000; neighbours 6 O at 2.07–2.09 Å
Mn ×1 at 0.0000 0.0000 0.0000; neighbours 6 O at 1.92–2.17 Å
Mn ×1 at 0.0000 0.0000 0.5000; neighbours 6 O at 1.89–1.95 Å
____________
Back to the text.
Test procedure¶
1) LIVE workspace > create a content element on the page, type: Header, headline: "THIS IS TEST 54948 IN LIVE" (ID=275)
2) Switch to "Draft" Workspace and edit the element, change it to "THIS IS TEST 54948 CHANGED IN WS", save
The result on database is:
UID | PID | Header | t3_origuid | t3ver_oid | t3ver_wsid | t3ver_state | t3ver_stage | t3ver_count | t3ver_tstamp | t3ver_move_id |
275 | 269 | THIS IS TEST 54948 IN LIVE | 0 | 0 | 0 | 0 | 0 | 0 | 0 | 0 |
276 | -1 | THIS IS TEST 54948 CHANGED IN WS | 275 | 275 | 1 | 0 | 0 | 0 | 0 | 0 |
3) Go to workspace module > select the content element > choose selection action > swap
UID | PID | Header | t3_origuid | t3ver_oid | t3ver_wsid | t3ver_state | t3ver_stage | t3ver_count | t3ver_tstamp | t3ver_move_id |
275 | 269 | THIS IS TEST 54948 CHANGED IN WS | 275 | 0 | 0 | 0 | 0 | 0 | 1583189782 | 0 |
276 | -1 | THIS IS TEST 54948 IN LIVE | 0 | 275 | 1 | 0 | 0 | 1 | 1583189782 | 0 |
After the swapping, in the preview, the content element is visible and it has the correct label (THIS IS TEST 54948 IN LIVE)
Is everything correct?
P.s. I have a doubt about the swapping of * t3_origuid* value, it seems strange that it has been swapped.
Updated by Benni Mack almost 5 years ago
- Status changed from Needs Feedback to Closed
We've actually reworked this exact change in TYPO3 v10, so I consider this issue solved. Let me know if there is still something to do, so I will re-open the ticket.